# Task
Give each line further down that contains "YbOs2".

# Data
<<<
EOs2 (P6_3/mmc), E = La, Ce, Pr, Nd, Sm, Gd, Tb, Dy, Ho, Er, Tm, Yb and Lu (calculated, machine-learned potential, ±0.05 eV/atom)

{"compound": "LaOs2", "a (Å)": "5.376", "c (Å)": "9.130", "formation energy (eV/atom)": "0.015"}
{"compound": "CeOs2", "a (Å)": "5.306", "c (Å)": "8.913", "formation energy (eV/atom)": "-0.226"}
{"compound": "PrOs2", "a (Å)": "5.338", "c (Å)": "8.987", "formation energy (eV/atom)": "-0.117"}
{"compound": "NdOs2", "a (Å)": "5.330", "c (Å)": "8.962", "formation energy (eV/atom)": "-0.140"}
{"compound": "SmOs2", "a (Å)": "5.314", "c (Å)": "8.887", "formation energy (eV/atom)": "-0.196"}
{"compound": "GdOs2", "a (Å)": "5.309", "c (Å)": "8.843", "formation energy (eV/atom)": "-0.208"}
{"compound": "TbOs2", "a (Å)": "5.292", "c (Å)": "8.804", "formation energy (eV/atom)": "-0.263"}
{"compound": "DyOs2", "a (Å)": "5.284", "c (Å)": "8.768", "formation energy (eV/atom)": "-0.296"}
{"compound": "HoOs2", "a (Å)": "5.277", "c (Å)": "8.742", "formation energy (eV/atom)": "-0.314"}
{"compound": "ErOs2", "a (Å)": "5.269", "c (Å)": "8.722", "formation energy (eV/atom)": "-0.329"}
{"compound": "TmOs2", "a (Å)": "5.263", "c (Å)": "8.694", "formation energy (eV/atom)": "-0.333"}
{"compound": "YbOs2", "a (Å)": "5.258", "c (Å)": "8.674", "formation energy (eV/atom)": "-0.115"}
{"compound": "LuOs2", "a (Å)": "5.243", "c (Å)": "8.657", "formation energy (eV/atom)": "-0.350"}
>>>

# Answer
{"compound": "YbOs2", "a (Å)": "5.258", "c (Å)": "8.674", "formation energy (eV/atom)": "-0.115"}